# Task
One line below contains "226), 112". Quote it in full.

# Data
____________
Crystal structures (computed, machine-learned potential, ±0.05 eV/atom)

### La3Hf
Space group P6_3/mmc (No. 194), 8 atoms in the conventional cell
Cell: a = 7.255 Å, c = 5.758 Å
La ×6 at 0.3489 0.1745 0.7500; neighbours 12 La at 3.46–5.00 Å, 4 Hf at 3.50–3.63 Å
Hf ×2 at 0.6667 0.3333 0.2500; neighbours 12 La at 3.50–3.63 Å
Volume 131.2 Å³ per formula unit, formation energy 0.209 eV/atom
Same arrangement of atoms: MgLa3, Pm3Cd

---

### RbPrTiNbO6F
Space group Pm (No. 6), 11 atoms in the conventional cell
Cell: a = 3.858 Å, b = 3.810 Å, c = 10.977 Å, β = 90.23 °
Rb ×1 at 0.5008 0.5000 0.5114; neighbours 8 O at 3.05–3.16 Å
Pr ×1 at 0.4432 0.5000 0.0003; neighbours 10 O at 2.47–2.98 Å, 2 F at 2.70 Å
Ti ×1 at 0.0024 0.0000 0.7923; neighbours 4 O at 1.68–2.24 Å, 2 F at 1.95–1.98 Å
Nb ×1 at 0.9950 0.0000 0.2060; neighbours 6 O at 1.76–2.31 Å
O ×1 at 0.0039 0.0000 0.6392; neighbours 1 Ti at 1.68 Å, 4 Rb at 3.05 Å
O ×1 at 0.0064 0.0000 0.3667; neighbours 1 Nb at 1.76 Å, 4 Rb at 3.12–3.16 Å
O ×1 at 0.0095 0.5000 0.8331; neighbours 2 Ti at 1.96 Å, 2 Pr at 2.48–2.86 Å
O ×1 at 0.9945 0.5000 0.1631; neighbours 2 Nb at 1.96 Å, 2 Pr at 2.49–2.77 Å
O ×1 at 0.5000 0.0000 0.1642; neighbours 2 Nb at 1.96–2.00 Å, 2 Pr at 2.63 Å
O ×1 at 0.0378 0.0000 0.9964; neighbours 1 Ti at 2.24 Å, 1 Nb at 2.31 Å, 4 Pr at 2.47–2.98 Å
F ×1 at 0.5066 0.0000 0.8273; neighbours 2 Ti at 1.95–1.98 Å, 2 Pr at 2.70 Å
Volume 161.4 Å³ per formula unit, formation energy −3.168 eV/atom

-----

# Relaxed crystal structure (calculated, machine-learned potential, ±1.2 kcal/mol per atom)

Be13Eu
Space group Fm-3c (No. 226), 112 atoms in the conventional cell
Cell: a = 10.216 Å
Eu ×8 at 0.2500 0.7500 0.7500; neighbours 24 Be at 3.01 Å
Be ×8 at 0.0000 0.5000 0.0000; neighbours 12 Be at 2.14 Å
Be ×96 at 0.8864 0.5000 0.1762; neighbours 10 Be at 2.14–2.32 Å, 2 Eu at 3.01 Å
Volume 133.3 Å³ per formula unit, formation energy -37 kcal/mol

-----

Crystal structures (calculated, ±1.2 kcal/mol per atom)

### Li2PdPb
Space group F-43m (No. 216), 16 atoms in the conventional cell
Cell: a = 6.387 Å
Li ×4 at 0.7500 0.2500 0.2500; neighbours 4 Li at 2.77 Å, 4 Pd at 2.77 Å, 6 Pb at 3.19 Å
Li ×4 at 0.0000 0.0000 0.0000; neighbours 4 Li at 2.77 Å, 4 Pb at 2.77 Å, 6 Pd at 3.19 Å
Pd ×4 at 0.5000 0.5000 0.5000; neighbours 10 Li at 2.77–3.19 Å, 4 Pb at 2.77 Å
Pb ×4 at 0.7500 0.2500 0.7500; neighbours 10 Li at 2.77–3.19 Å, 4 Pd at 2.77 Å
Volume 65.1 Å³ per formula unit, formation energy -43 kcal/mol

### Li2PdPb
Space group Fm-3m (No. 225), 16 atoms in the conventional cell
Cell: a = 6.264 Å
Li ×8 at 0.7500 0.2500 0.7500; neighbours 4 Pb at 2.71 Å, 4 Pd at 2.71 Å, 6 Li at 3.13 Å
Pd ×4 at 0.5000 0.5000 0.0000; neighbours 8 Li at 2.71 Å, 6 Pb at 3.13 Å
Pb ×4 at 0.0000 0.5000 0.0000; neighbours 8 Li at 2.71 Å, 6 Pd at 3.13 Å
Volume 61.5 Å³ per formula unit, formation energy -36 kcal/mol

### Li2PtPb
Space group I4/mmm (No. 139), 8 atoms in the conventional cell
Cell: a = 4.062 Å, c = 7.690 Å
Li ×4 at 0.0000 0.5000 0.7500; neighbours 4 Pt at 2.80 Å, 4 Pb at 2.80 Å, 4 Li at 2.87 Å
Pt ×2 at 0.5000 0.5000 0.5000; neighbours 8 Li at 2.80 Å, 4 Pb at 2.87 Å
Pb ×2 at 0.5000 0.5000 0.0000; neighbours 8 Li at 2.80 Å, 4 Pt at 2.87 Å
Volume 63.4 Å³ per formula unit, formation energy -33 kcal/mol

### Li2SnPb
Space group R3m (No. 160), 12 atoms in the conventional cell
Cell: a = 4.858 Å, c = 12.048 Å
Li ×3 at 0.0000 0.0000 0.4998; neighbours 4 Pb at 2.95–3.09 Å, 4 Sn at 2.96–3.09 Å
____________

# Answer
Space group Fm-3c (No. 226), 112 atoms in the conventional cell